== Exercise ==
Copy the lines further on exactly.

== Given ==
~~~
## Relaxed crystal structures (calculated, ±3 kJ/mol per atom)

### CoV3O8
Space group C2 (No. 5), 24 atoms in the conventional cell
Cell: a = 7.665 Å, b = 7.642 Å, c = 7.012 Å, β = 90.59 °
V ×4 at 0.6792 0.2420 0.7488; neighbours 4 O at 1.66–1.79 Å
V ×2 at 0.0000 0.0688 0.5000; neighbours 4 O at 1.76–1.78 Å
Co ×2 at 0.0000 0.4232 0.0000; neighbours 4 O at 1.93 Å
O ×4 at 0.5484 0.0716 0.7848; neighbours 1 V at 1.66 Å, 1 Co at 1.93 Å
O ×4 at 0.5535 0.4333 0.6950; neighbours 2 V at 1.76–1.79 Å
O ×4 at 0.1843 0.2021 0.4482; neighbours 2 V at 1.77 Å
O ×4 at 0.1993 0.2781 0.0578; neighbours 1 V at 1.66 Å, 1 Co at 1.93 Å
Volume 205.4 Å³ per formula unit, formation energy -2434 kJ/mol

### CoW2O8
Space group P2/c (No. 13), 22 atoms in the conventional cell
Cell: a = 4.812 Å, b = 5.773 Å, c = 10.030 Å, β = 115.78 °
Co ×2 at 0.0000 0.3288 0.7500; neighbours 6 O at 1.74–2.05 Å
W ×4 at 0.2275 0.1757 0.4809; neighbours 6 O at 1.75–2.24 Å
O ×4 at 0.7968 0.3369 0.8576; neighbours 1 Co at 1.74 Å, 1 W at 1.91 Å
O ×4 at 0.3165 0.8990 0.3897; neighbours 2 W at 1.98–2.05 Å, 1 Co at 2.04 Å
O ×4 at 0.2670 0.5920 0.8790; neighbours 1 W at 1.75 Å, 1 Co at 2.05 Å
O ×4 at 0.8283 0.8832 0.8858; neighbours 2 W at 1.77–2.24 Å
Volume 125.4 Å³ per formula unit, formation energy -1789 kJ/mol

### CoW2O8
Space group P-1 (No. 2), 11 atoms in the conventional cell
Cell: a = 4.824 Å, b = 5.347 Å, c = 5.604 Å, α = 68.54 °, β = 88.94 °, γ = 63.57 °
Co ×1 at 0.5000 0.0000 0.0000; neighbours 6 O at 1.84–1.90 Å
W ×2 at 0.7528 0.5256 0.6806; neighbours 6 O at 1.77–2.18 Å
O ×2 at 0.9546 0.7348 0.5329; neighbours 2 W at 1.77–2.18 Å
O ×2 at 0.4766 0.7186 0.3151; neighbours 1 Co at 1.90 Å, 2 W at 2.05–2.09 Å
O ×2 at 0.4932 0.7617 0.8300; neighbours 1 W at 1.79 Å, 1 Co at 1.86 Å
O ×2 at 0.0679 0.2219 0.9443; neighbours 1 W at 1.81 Å, 1 Co at 1.84 Å
Volume 118.6 Å³ per formula unit, formation energy -1819 kJ/mol

### Co3WO8
Space group P6_3mc (No. 186), 24 atoms in the conventional cell
Cell: a = 5.634 Å, c = 8.901 Å
Co ×6 at 0.1697 0.8303 0.2160; neighbours 6 O at 1.84–1.97 Å
W ×2 at 0.3333 0.6667 0.4988; neighbours 6 O at 1.82–2.04 Å
O ×6 at 0.1684 0.8316 0.5954; neighbours 1 W at 1.82 Å, 2 Co at 1.97 Å
O ×6 at 0.0381 0.5191 0.3364; neighbours 2 Co at 1.86 Å, 1 W at 2.04 Å
O ×2 at 0.3333 0.6667 0.1091; neighbours 3 Co at 1.86 Å
O ×2 at 0.0000 0.0000 0.3065; neighbours 3 Co at 1.84 Å
Volume 122.3 Å³ per formula unit, formation energy -1643 kJ/mol

-----

Crystal structures of Li8SbS6 (calculated, ±7 meV/atom)

A) R-3, 247.1 Å³ per formula unit, relative energy 0 meV/atom
   Li: 4 S at 2.38–2.47 Å
   Li: 6 S at 2.63–2.87 Å
   Sb: 6 S at 2.62 Å
   S: 6 Li at 2.38–2.87 Å, 1 Sb at 2.62 Å
B) P6_3cm, 277.8 Å³ per formula unit, relative energy 12 meV/atom
   Li: 4 S at 2.44–2.57 Å
   Li: 4 S at 2.41–2.73 Å
   Li: 4 S at 2.39–2.44 Å
   Sb: 4 S at 2.46–2.49 Å
   S: 4 Li at 2.39–2.46 Å, 1 Sb at 2.46 Å
   S: 7 Li at 2.42–2.44 Å
   S: 1 Sb at 2.49 Å, 6 Li at 2.57–2.73 Å
~~~

== Solution ==
## Relaxed crystal structures (calculated, ±3 kJ/mol per atom)

### CoV3O8
Space group C2 (No. 5), 24 atoms in the conventional cell
Cell: a = 7.665 Å, b = 7.642 Å, c = 7.012 Å, β = 90.59 °
V ×4 at 0.6792 0.2420 0.7488; neighbours 4 O at 1.66–1.79 Å
V ×2 at 0.0000 0.0688 0.5000; neighbours 4 O at 1.76–1.78 Å
Co ×2 at 0.0000 0.4232 0.0000; neighbours 4 O at 1.93 Å
O ×4 at 0.5484 0.0716 0.7848; neighbours 1 V at 1.66 Å, 1 Co at 1.93 Å
O ×4 at 0.5535 0.4333 0.6950; neighbours 2 V at 1.76–1.79 Å
O ×4 at 0.1843 0.2021 0.4482; neighbours 2 V at 1.77 Å
O ×4 at 0.1993 0.2781 0.0578; neighbours 1 V at 1.66 Å, 1 Co at 1.93 Å
Volume 205.4 Å³ per formula unit, formation energy -2434 kJ/mol

### CoW2O8
Space group P2/c (No. 13), 22 atoms in the conventional cell
Cell: a = 4.812 Å, b = 5.773 Å, c = 10.030 Å, β = 115.78 °
Co ×2 at 0.0000 0.3288 0.7500; neighbours 6 O at 1.74–2.05 Å
W ×4 at 0.2275 0.1757 0.4809; neighbours 6 O at 1.75–2.24 Å
O ×4 at 0.7968 0.3369 0.8576; neighbours 1 Co at 1.74 Å, 1 W at 1.91 Å
O ×4 at 0.3165 0.8990 0.3897; neighbours 2 W at 1.98–2.05 Å, 1 Co at 2.04 Å
O ×4 at 0.2670 0.5920 0.8790; neighbours 1 W at 1.75 Å, 1 Co at 2.05 Å
O ×4 at 0.8283 0.8832 0.8858; neighbours 2 W at 1.77–2.24 Å
Volume 125.4 Å³ per formula unit, formation energy -1789 kJ/mol

### CoW2O8
Space group P-1 (No. 2), 11 atoms in the conventional cell
Cell: a = 4.824 Å, b = 5.347 Å, c = 5.604 Å, α = 68.54 °, β = 88.94 °, γ = 63.57 °
Co ×1 at 0.5000 0.0000 0.0000; neighbours 6 O at 1.84–1.90 Å
W ×2 at 0.7528 0.5256 0.6806; neighbours 6 O at 1.77–2.18 Å
O ×2 at 0.9546 0.7348 0.5329; neighbours 2 W at 1.77–2.18 Å
O ×2 at 0.4766 0.7186 0.3151; neighbours 1 Co at 1.90 Å, 2 W at 2.05–2.09 Å
O ×2 at 0.4932 0.7617 0.8300; neighbours 1 W at 1.79 Å, 1 Co at 1.86 Å
O ×2 at 0.0679 0.2219 0.9443; neighbours 1 W at 1.81 Å, 1 Co at 1.84 Å
Volume 118.6 Å³ per formula unit, formation energy -1819 kJ/mol

### Co3WO8
Space group P6_3mc (No. 186), 24 atoms in the conventional cell
Cell: a = 5.634 Å, c = 8.901 Å
Co ×6 at 0.1697 0.8303 0.2160; neighbours 6 O at 1.84–1.97 Å
W ×2 at 0.3333 0.6667 0.4988; neighbours 6 O at 1.82–2.04 Å
O ×6 at 0.1684 0.8316 0.5954; neighbours 1 W at 1.82 Å, 2 Co at 1.97 Å
O ×6 at 0.0381 0.5191 0.3364; neighbours 2 Co at 1.86 Å, 1 W at 2.04 Å
O ×2 at 0.3333 0.6667 0.1091; neighbours 3 Co at 1.86 Å
O ×2 at 0.0000 0.0000 0.3065; neighbours 3 Co at 1.84 Å
Volume 122.3 Å³ per formula unit, formation energy -1643 kJ/mol

-----

Crystal structures of Li8SbS6 (calculated, ±7 meV/atom)

A) R-3, 247.1 Å³ per formula unit, relative energy 0 meV/atom
   Li: 4 S at 2.38–2.47 Å
   Li: 6 S at 2.63–2.87 Å
   Sb: 6 S at 2.62 Å
   S: 6 Li at 2.38–2.87 Å, 1 Sb at 2.62 Å
B) P6_3cm, 277.8 Å³ per formula unit, relative energy 12 meV/atom
   Li: 4 S at 2.44–2.57 Å
   Li: 4 S at 2.41–2.73 Å
   Li: 4 S at 2.39–2.44 Å
   Sb: 4 S at 2.46–2.49 Å
   S: 4 Li at 2.39–2.46 Å, 1 Sb at 2.46 Å
   S: 7 Li at 2.42–2.44 Å
   S: 1 Sb at 2.49 Å, 6 Li at 2.57–2.73 Å